Bill eases distracted driving violations

BATON ROUGE — Though texting while driving is illegal, law enforcement officers face difficulties in pulling over distracted drivers. A bill passed by a Senate committee Thursday would make it easier for police to issue citations by expanding the list of prohibited cellular activities, like taking “selfies” and checking social media sites, in an attempt to decrease traffic accidents.
Law-enforcement authorities say that under current law, they cannot ticket drivers who insist that they were using their phones for something other than texting.
So under the bill, simply holding a device in either or both hands would be against the law at the start of next year.
The bill, written by Rep. Mike Huval, R-Breaux Bridge, would prohibit the use of wireless telecommunication devices in moving vehicles unless the driver uses hands-free technology.
“Currently our state is 49th in the U.S. for the most distracted drivers,” Huval said. “We’re the seventh highest for traffic fatalities in the United States.”
“If people know something is not enforceable, they will continue to do it,” Huval added
Current school zone laws forbid an individual from accessing social networking sites while driving, manually entering a name or number to initiate a call, texting or using a phone camera to take a picture or video.
The bill, which passed unanimously in the Senate Transportation, Highways and Public Works Committee, would extend school zone laws to the entire state.
The bill now heads to the Senate floor. The House previously passed the bill with a 53-34 vote.
“Between 60 and 80 percent of accidents are caused by distracted driving,” Huval said.
A first citation warrants a fee of up to $125, while the second violation is punishable by a fine of up to $250. Subsequent violations are punishable by fines up to $250 as well and suspension of the violator’s driver’s license for a 15-day period.
Several Louisiana residents testified in support of the bill after losing loved ones in accidents initiated by distracted drivers that were on their phones.
Suzanne Salter lost her daughter to an accident on a straight highway involving a driver who was texting. The driver, Salter said, “didn’t even know she was driving in the left lane. She didn’t even know what she hit.”
Salter said her daughter had a baby, and now he doesn’t even remember her except by a picture.
Gabrielle Madere lost her 5-month-old daughter after being hit in a traffic accident involving a driver that had been texting.
“Had she just been looking up and not texting on her phone I would have celebrated Reece’s first birthday on Monday,” Mader said. “It breaks my heart that all these people have to die because others are selfish and don’t think about others when they get on the road.”
Under Huval’s bill, people could use their phones while driving only to navigate, report a collision or a situation where one believes an individual is in jeopardy of serious injury or death.
Residents who own older-model vehicles without Bluetooth capabilities would have to use hands-free technology like adapters or a headset to participate in phone calls.
The law does not apply to on-duty law enforcement officers, firefighters or operators of authorized emergency vehicles.
Kevin Cunningham, representing the American Insurance Association, argued that the bill could be made more effective if it made the use of phones while driving as a moving violation instead of a non-moving violation that cannot be rated by insurance companies.
“If you want to incentivize as many people as you can to follow this law, one of the ways is maybe bumping up insurance rates as a result of texting or using a phone while driving,” Cunningham said.
Huval said a high fine or increased insurance premiums would disproportionately affect parents of younger drivers that violate the anti-phone law.
“A seatbelt ticket is $25, but it has gotten people’s attention,” Huval countered.
Lou Fey, the chairman of the Louisiana Property and Casualty Commission, supported the bill in its current posture. He explained that in Texas, when distracted driving laws were changed from a non-moving to a moving violation, “law enforcement was less inclined to give people tickets when they knew it was going to have such a major financial impact.”
Officers cannot search through someone’s phone due to an individual’s right to privacy, so the new law would allow police to issue a citation if a driver has a phone in their hands.
Those speaking in opposition to the bill argued that distracted driving is caused by conversation, not by hands-free cellular policies.
Dennis Burke, a Metairie resident, argued that holding a phone to one’s ear while on a phone call and playing on apps was like “comparing apples and oranges.”
Burke said cell phone bans did not decrease accidents based off of a study conducted by the Highway Loss Data Institute, and a more effective method would be to increase punishments on drivers involved in accidents if they were found to be texting.
Fifteen other states have enacted similar distracted driving laws. Georgia was the most recent.
“In states that have passed this legislation, there has been a 16 percent reduction in accident frequency,” Rey said.

Exercise:
Write out the line below that has "-2.6218".

Given:
/*
**Geometry and vibrations, calculated (isolated molecules, Å, at the energy minimum)**

CC(C)C(=O)CC(=O)[SiH3], C6H12O2Si

Frequencies (harmonic, cm-1): 19, 45, 70, 122, 190, 209, 216, 233, 269, 300, 334, 378, 410, 429, 583, 608, 639, 664, 701, 834, 903, 915, 932, 943, 947, 971, 982, 1044, 1102, 1118, 1150, 1181, 1210, 1291, 1322, 1388, 1412, 1426, 1458, 1494, 1496, 1512, 1519, 1702, 1751, 2264, 2274, 2285, 3030, 3039, 3047, 3049, 3116, 3124, 3127, 3128, 3133
Zero-point energy: 437 kJ/mol
Entropy at 298.15 K (vibrations below 60 cm^-1 counted as 60): 441.7 J/(mol K)
Rotational constants (GHz): 2.338, 0.823, 0.689

21
C6H12O2Si
H 0.6960 -0.4096 2.1460
C 0.8499 1.7276 1.8909
C 0.2784 0.3747 1.5074
H 1.3611 -1.8305 -0.6370
H -1.6753 -0.6094 1.3432
H -0.0469 -2.0457 0.4360
H 0.5743 1.9733 2.9156
H 1.9352 1.7375 1.8109
C 0.3871 -1.4282 -0.3475
C 0.6164 0.0085 0.0813
O -1.5748 -2.0531 -1.5347
H -0.5796 0.8781 -3.1120
H -1.5260 0.5245 2.6867
C -0.5220 -1.4471 -1.5721
H 0.4625 2.5020 1.2314
Si -0.0364 -0.4873 -3.1721
H 1.4240 -0.4770 -3.3580
H -0.6811 -1.2340 -4.2674
O 0.9998 0.8206 -0.7359
C -1.2484 0.3452 1.6496
H -1.6942 1.1297 1.0378

CC(C)C(=O)CC=O, C6H10O2

Frequencies (harmonic, cm-1): 42, 68, 93, 192, 211, 241, 251, 312, 341, 427, 478, 608, 663, 767, 859, 911, 933, 975, 1000, 1042, 1108, 1121, 1153, 1197, 1219, 1292, 1321, 1385, 1408, 1411, 1427, 1462, 1493, 1496, 1513, 1519, 1754, 1786, 2967, 3025, 3039, 3049, 3061, 3117, 3125, 3128, 3134, 3144
Zero-point energy: 396 kJ/mol
Entropy at 298.15 K (vibrations below 60 cm^-1 counted as 60): 397.6 J/(mol K)
Rotational constants (GHz): 3.520, 1.317, 1.075

18
C6H10O2
H -1.6856 2.2819 -0.3966
C -0.6096 -1.6023 0.6188
O 1.2597 -3.0479 0.2156
H 1.7245 -0.1483 0.7129
H -0.1112 3.0353 -0.1074
O -1.4991 -0.3826 -1.2065
H -0.3775 2.0391 -1.5436
H -0.3825 1.0290 1.3447
C -0.8352 -0.3353 -0.1952
H -1.5894 -2.0591 0.7680
C 1.3723 0.7187 0.1558
H 1.8944 1.5973 0.5309
C 0.2310 -2.5657 -0.1863
C -0.6101 2.1442 -0.4855
H -0.1568 -2.7918 -1.1929
H 1.6462 0.5849 -0.8910
H -0.1295 -1.4188 1.5762
C -0.1419 0.9215 0.2822

CCC(=O)CC(=O)C(F)F, C6H8F2O2

Frequencies (harmonic, cm-1): 26, 46, 53, 87, 118, 205, 226, 267, 311, 345, 436, 454, 488, 574, 623, 715, 762, 804, 870, 932, 1008, 1048, 1080, 1119, 1142, 1146, 1186, 1256, 1299, 1325, 1377, 1395, 1406, 1425, 1442, 1463, 1502, 1509, 1768, 1805, 3032, 3059, 3061, 3067, 3119, 3127, 3138, 3142
Zero-point energy: 358 kJ/mol
Entropy at 298.15 K (vibrations below 60 cm^-1 counted as 60): 435.9 J/(mol K)
Rotational constants (GHz): 2.700, 0.719, 0.645

18
C6H8F2O2
C -0.3403 -1.6510 0.6188
H 0.5271 -1.6954 1.2833
C -1.6305 -1.9106 1.3731
H -2.4825 -1.8983 0.6973
O 0.8192 1.6585 -2.6218
C 0.9184 0.0002 -0.8995
H -1.7976 -1.1436 2.1254
H -0.1763 2.9254 -0.2791
O -1.2060 0.5025 0.0414
F 1.3253 2.1242 0.7635
C 0.8346 2.5539 -0.4302
F 1.6248 3.5542 -0.8630
C -0.3092 -0.3056 -0.0584
H 0.9717 -0.6940 -1.7375
H -0.1612 -2.4115 -0.1459
C 0.8633 1.4043 -1.4465
H 1.8119 -0.1338 -0.2873
H -1.5927 -2.8794 1.8662

-----

**Tautomeric equilibria, calculated (gas phase, 298.15 K, ±1.9 kJ/mol)**

tautomer A	tautomer B	ΔH (A to B) (kJ/mol)	ΔG (A to B) (kJ/mol)	B at equilibrium (%)
CNc1cccc(NO)n1	CNc1cccc(=NO)[nH]1	31	31	<1
CNc1cccc(NO)n1	CN=c1cccc(NO)[nH]1	74	74	<1
C=Cc1cccc(NCC(C)=O)c1	C=Cc1cccc(N=CC(C)O)c1	34	37	<1
C=Cc1cccc(NCC(C)=O)c1	C=Cc1cccc(NC=C(C)O)c1	30	33	<1
C=Cc1cccc(NCC(C)=O)c1	C=Cc1cccc(NCC(=C)O)c1	47	53	<1
O=C(O)c1ncccc1S	O=C(O)C1=NC=CCC1=S	149	146	<1
*/

Solution:
O 0.8192 1.6585 -2.6218